Our Lives - in Our Hands

Project facts

Project promoter:
Integro Association Bulgaria
Project Number:
Target groups
Young adults
Final project cost:
From EEA Grants:
€ 46,106
The project is carried out in:


The project addresses the challenges faced by the Roma in Bulgaria and the lack of active involvement of the Roma in decision-making and civil monitoring. The project aims at empowering the Roma community in 14 municipalities to acquire the skills for more active involvement in local policy-making. First, 6 3-day trainings of 20 Roma municipal officials, 20 Roma students and 140 Roma activists will be carried out on evaluation of local integration plans, negotiations, communication with the local authorities, raising awareness. Second, 14 evaluations of municipal plans for Roma integration will be carried out. Third, local and national advocacy campaigns will be planned and carried out. Next, a coalition of 10 Roma NGOs will be set up to draft proposals to the authorities. Finally, 8 awareness-raising debates will be held. The project will benefit the local Roma communities in 14 municipalities. The 2 partners will support the local implementation of the project.

Summary of project results

(simulation data from elsewhere)
'''
## Crystal structure (calculated, ±0.05 eV/atom)

### NaAlSi
Space group P4/nmm (No. 129), 6 atoms in the conventional cell, origin choice 2
Cell: a = 4.102 Å, c = 7.295 Å
Na ×2 at 0.7500 0.7500 0.6357; neighbours 5 Si at 3.11 Å, 4 Al at 3.36 Å, 8 Na at 3.51–4.10 Å
Al ×2 at 0.2500 0.7500 0.0000; neighbours 4 Si at 2.56 Å, 4 Al at 2.90 Å, 4 Na at 3.36 Å
Si ×2 at 0.7500 0.7500 0.2098; neighbours 4 Al at 2.56 Å, 5 Na at 3.11 Å
Volume 61.4 Å³ per formula unit, formation energy -0.124 eV/atom
Same arrangement of atoms: KMgSb, KCdAs, YMnSi
'''

The need of the project was determined by the growing anti-Roma attitudes, the expansion of hate speech targeted at the Roma by the media and in public and the very low involvement of the Roma in decision-making processes. The members of the Roma community from 14 municipalities included in the project acquired new competence that helped them increase their participation in the political processes on local and national level and contributed to the mobilization of the existing mechanisms for protection of the dignity and equality of all citizens. Roma groups for participation in the local political process were set up in all municipalities included in the project. A national coalition of organizations was set up which successfully joined the public debate about the Roma and contributed to reducing hate speech in the media. Active structures on local and national level were set up which will continue to be a corrective and supporter of the institutions for the development and implementation of integration policies. During the project 6 trainings, 4 working meetings and 13 round tables were held; a report on university lectures was drafted; more than 100 alerts for hate speech were submitted to the competent authorities and 3 opinions and declarations to the authorities and university management were prepared. 129 Roma from 14 municipalities were directly involved in the project as participants in local advocacy groups and advocacy campaigns, 15 Roma employed by the municipal administration and 22 Roma students responsible for media monitoring also took part in the project. The project was implemented with the joint efforts of the partnering foundations Roma Health and Roma Solidarity. The partnering organizations were fully in charge of the activities implemented in the 6 municipalities under the project and took part in all activities at national level. For more information: https://www.facebook.com/our.lives.in.our.hands

Summary of bilateral results